== Material ==
=====
Reaction enthalpies from bond strengths (calculated, isolated molecules, 298.15 K, bond dissociation enthalpies in kJ/mol, ±2 kJ/mol):

C=CC1CC(=O)N(C)C1 + F (hydrogen fluoride) -> CF (fluoromethane) + C=CC1CNC(=O)C1: ΔH 50 kJ/mol
  broken: C-N in C=CC1CC(=O)N(C)C1 393, F-H in F (hydrogen fluoride) 570
  formed: C-F in CF (fluoromethane) 461, N-H in C=CC1CNC(=O)C1 452


Dissociation curves, computed (isolated molecules, molecules kept rigid in the shapes that they have in contact, zero with the same shapes far apart, ±0.1 kcal/mol)

**CC#N and S=C=S, C···S**

distance (Å)  interaction energy (kcal/mol)
3.17          -0.8
3.37          -1.8
3.57          -2.1
3.77          -1.9
3.97          -1.7
4.27          -1.3
4.57          -0.9
5.07          -0.6
5.57          -0.3
6.57          -0.1
7.57          -0.1
9.57          0.0

**C/N=N/CCN and CBr, H···Br**

distance (Å)  interaction energy (kcal/mol)
2.46          -2.7
2.66          -4.2
2.86          -4.5
3.06          -4.3
3.26          -3.9
3.56          -3.1
3.86          -2.4
4.36          -1.6
4.86          -1.1
5.86          -0.5
6.86          -0.3
8.86          -0.1

**NC1=C[C@@H]1CCl and OC=O, C···H**

distance (Å)  interaction energy (kcal/mol)
1.72          -4.3
1.92          -8.6
2.12          -9.5
2.32          -9.0
2.52          -7.8
2.82          -5.9
3.12          -4.3
3.62          -2.5
4.12          -1.5
5.12          -0.6
6.12          -0.3
8.12          -0.1

**C[NH3+] and CC(=O)O, H···O**

distance (Å)  interaction energy (kcal/mol)
1.25          -11.4
1.45          -21.3
1.65          -23.4
1.85          -22.3
2.05          -20.1
2.35          -16.5
2.65          -13.4
3.15          -9.8
3.65          -7.4
4.65          -4.7
5.65          -3.2
7.65          -1.8

**CC(=O)[SiH3] and c1cc[nH]c1, O···H**

distance (Å)  interaction energy (kcal/mol)
1.61          -2.5
1.81          -5.7
2.01          -6.4
2.21          -6.1
2.41          -5.3
2.71          -4.1
3.01          -3.1
3.51          -1.9
4.01          -1.3
5.01          -0.6
6.01          -0.3
8.01          -0.1

**C/N=C/[C@@H]1CO1 and C=O, O···C**

distance (Å)  interaction energy (kcal/mol)
2.83          -2.1
3.03          -4.1
3.23          -4.6
3.43          -4.3
3.63          -3.8
3.93          -3.0
4.23          -2.3
4.73          -1.5
5.23          -1.0
6.23          -0.5
7.23          -0.3
9.23          -0.1


Distorted molecules, calculated positions (Å) and forces (eV/Å, ±0.009). Atoms in the order of the SMILES, hydrogens last

COCC(=O)O/N=C\C1CC1

Energy above the relaxed shape: 0.354 eV

atom x y z Fx Fy Fz
C1 -2.281 2.954 -2.321 -0.013 0.023 -0.005
O2 -2.718 2.364 -1.111 0.053 -0.099 -0.026
C3 -1.694 1.719 -0.422 0.179 -0.019 0.210
C4 -1.343 0.381 -1.055 0.972 -1.755 -0.128
O5 -1.841 -0.061 -2.047 0.556 0.154 0.839
O6 -0.293 -0.450 -0.370 -3.415 2.033 -2.809
N7 0.144 0.253 0.725 0.880 -0.662 0.642
C8 0.995 -0.517 1.285 0.597 0.549 1.191
C9 1.419 -1.859 0.884 0.018 -0.023 0.011
C10 1.786 -2.825 1.991 -0.004 0.004 -0.014
C11 2.862 -2.236 1.145 -0.001 -0.018 -0.014
H12 -1.491 3.685 -2.126 0.002 -0.009 -0.004
H13 -1.920 2.201 -3.022 -0.001 0.005 -0.014
H14 -3.139 3.462 -2.749 0.007 -0.008 0.006
H15 -2.031 1.543 0.597 0.016 -0.019 0.005
H16 -0.788 2.329 -0.358 0.004 -0.026 -0.002
H17 1.438 -0.081 2.175 0.078 -0.100 0.047
H18 0.950 -2.265 0.005 0.063 -0.042 0.041
H19 1.690 -2.472 3.006 0.000 0.009 0.010
H20 1.516 -3.857 1.837 0.001 -0.013 0.001
H21 3.336 -2.861 0.405 0.005 0.003 0.009
=====

== Request ==
Write out the line above that has "3.37".

== Reply ==
3.37          -1.8


IPv6: Do or die

Staff Writer
By Staff Writer, ITWeb
Johannesburg, 14 Dec 2012

Internet protocol version 6 (IPv6) is the key to a bigger, better Internet, and will form the backbone of the world's next-generation broadband networks.

So says Johannesburg-based broadband company, BWired.

At present, the Internet has some 4.3 billion IP addresses, which was thought to be more than enough when the current IPv4 addressing scheme was created in 1977, according to BWired.

But with the Internet becoming all-pervasive, it is likely that practically everything will be connected to the Internet within the next few years. As a result, 4.3 billion unique addresses do not seem like such a large number, the company says.

With the launch of IPv6, the number of unique Web addresses can now grow to 340 trillion, trillion, trillion. Industry data suggests the current IPv4 addresses are rapidly being exhausted.

RIPE, the European Internet registry, is down to its final block (16 million) of IPv4 addresses, and ARIN, the regional Internet registry for the Americas, has only three blocks remaining.

Willie Olivier, CTO at BWired, says IPv6 has major implications for practically everyone: government, business, Internet service providers (ISP) and consumers.

Without new addresses, billions of people will never be able to use new-generation Internet services - and businesses should start gearing up for IPv6 sooner rather than later, he warns.

"Making the transition to IPv6 compatibility is not something with a direct financial gain right now, but the long-term overall cost in not deploying IPv6 now will be substantial for companies looking to grow," says Olivier.

"The costs will not just be in workarounds or buying more networking gear. Businesses that do not start moving across to IPv6 now will risk accessibility problems with their Web sites and services when more customers and network providers start using IPv6."

As IPv6 deployment progresses, those ISPs that have not invested in adopting IPv6 in their networks may find attracting new customers difficult, and may begin to lose existing customers who wish to proceed with their own IPv6 deployments, believes Olivier.

BWired is currently rolling out one of the first IPv6 networks in SA, on the back of a 1 000km ring of fibre around greater Johannesburg that will ultimately connect all local government offices and supply wholesale connectivity to local service providers.

Major network operators, Web sites and hardware vendors are starting to ready themselves for the new network, including IPv6 connectivity as part of their default product settings, says Olivier.

The costs for local businesses will be minimal, with "normal" infrastructure upgrades more than capable of providing the necessary conversion. For more than 90% of Web sites, no change would be needed, he says.

At present, the "dual stack" approach, where both IPv4 and IPv6 protocols are run, is the most effective approach. "You can run IPv4 and IPv6 side-by-side during the interim stage of migration, and can then gradually start phasing out IPv4," says Olivier.
